Material:
____________
# Crystal structures of BaFeO3 (calculated, from a machine-learned potential, ±0.8 kcal/mol)

1) Pm-3m, 60.6 Å³ per formula unit, energy above the lowest 5.9 kcal/mol
   Ba: 12 O at 2.78 Å
   Fe: 6 O at 1.96 Å
   O: 2 Fe at 1.96 Å, 4 Ba at 2.78 Å

2) P6_3/mmc, 62.3 Å³ per formula unit, energy above the lowest 0.4 kcal/mol
   Ba: 12 O at 2.81–2.85 Å
   Fe: 6 O at 1.86–2.02 Å, 0 to 1 Fe at 2.59 Å
   O: 2 Fe at 1.86–2.02 Å, 4 Ba at 2.81–2.85 Å

3) C2, 64.2 Å³ per formula unit, energy above the lowest 0.0 kcal/mol
   Ba: 12 O at 2.77–2.99 Å
   Fe: 6 O at 1.81–2.22 Å, 0 to 2 Fe at 2.57 Å
   O: 2 Fe at 1.81–2.22 Å, 4 Ba at 2.77–2.99 Å

---

# Relaxed crystal structure (±0.7 kcal/mol per atom)

### BaMg6FeO8
Space group P1 (No. 1), 16 atoms in the conventional cell
Cell: a = 4.117 Å, b = 4.118 Å, c = 11.105 Å, α = 91.83 °, β = 91.63 °, γ = 90.06 °
Ba ×1 at 0.4825 0.4791 0.9543
Mg ×1 at 0.0043 0.0052 0.4763
Mg ×1 at 0.5040 0.5048 0.4748
Mg ×1 at 0.4908 0.9884 0.2760
Mg ×1 at 0.5197 0.0202 0.6693
Mg ×1 at 0.9894 0.4898 0.2759
Mg ×1 at 0.0177 0.5224 0.6694
Fe ×1 at 0.9948 0.9927 0.0933
O ×1 at 0.9886 0.9876 0.2886
O ×1 at 0.0212 0.0242 0.6869
O ×1 at 0.4911 0.4903 0.2973
O ×1 at 0.5203 0.5230 0.6934
O ×1 at 0.4799 0.9829 0.0839
O ×1 at 0.5052 0.0060 0.4883
O ×1 at 0.9854 0.4772 0.0839
O ×1 at 0.0051 0.5062 0.4884
Volume 188.1 Å³ per formula unit, formation energy -1012 kcal/mol

---

# Relaxed crystal structures (±5 kJ/mol per atom)

BaFeHPO5
Space group P2_12_12_1 (No. 19), 36 atoms in the conventional cell
Cell: a = 5.244 Å, b = 8.714 Å, c = 9.508 Å
Ba ×4 at 0.9830 0.2491 0.6993
Fe ×4 at 0.9764 0.0367 0.0862
P ×4 at 0.4877 0.0779 0.9103
H ×4 at 0.4774 0.2626 0.6417
O ×4 at 0.0493 0.2539 0.1272
O ×4 at 0.5707 0.0443 0.0629
O ×4 at 0.1994 0.0483 0.8933
O ×4 at 0.8605 0.0221 0.3068
O ×4 at 0.4565 0.1826 0.5727
Volume 108.6 Å³ per formula unit, formation energy -2120 kJ/mol

BaHoFe4O7
Space group C2 (No. 5), 26 atoms in the conventional cell
Cell: a = 8.651 Å, b = 9.177 Å, c = 6.133 Å, β = 133.60 °
Ba ×2 at 0.0000 0.2541 0.5000
Ho ×2 at 0.0000 0.0025 0.0000
Fe ×4 at 0.4749 0.1148 0.7412
Fe ×4 at 0.7581 0.3791 0.7782
O ×4 at 0.8018 0.4780 0.1020
O ×4 at 0.8035 0.0286 0.5043
O ×2 at 0.0000 0.2448 0.0000
O ×2 at 0.5000 0.2543 0.0000
O ×2 at 0.5000 0.2442 0.5000
Volume 176.3 Å³ per formula unit, formation energy -2773 kJ/mol

BaHoFe4O7
Space group F-43m (No. 216), 52 atoms in the conventional cell
Cell: a = 8.971 Å
Ba ×4 at 0.2500 0.7500 0.2500
Ho ×4 at 0.0000 0.0000 0.0000
Fe ×16 at 0.3800 0.8800 0.8800
O ×24 at 0.2480 0.0000 0.0000
O ×4 at 0.2500 0.7500 0.7500
Volume 180.5 Å³ per formula unit, formation energy -2739 kJ/mol
Same arrangement of atoms: BaYFe4O7

Ba3HoFeUO9
Space group P1 (No. 1), 30 atoms in the conventional cell
Cell: a = 6.230 Å, b = 6.411 Å, c = 14.673 Å, α = 83.38 °, β = 83.08 °, γ = 61.13 °
Ba ×1 at 0.3400 0.3285 0.0789
Ba ×1 at 0.6265 0.6112 0.4637
Ba ×1 at 0.6383 0.6810 0.1675
Ba ×1 at 0.9106 0.0011 0.2767
Ba ×1 at 0.3349 0.4503 0.8099
Ba ×1 at 0.6694 0.7517 0.9059
Ho ×1 at 0.9864 0.1488 0.7309
Ho ×1 at 0.4240 0.1805 0.5594
U ×1 at 0.9988 0.0435 0.9890
U ×1 at 0.2457 0.3065 0.3436
Fe ×1 at 0.8643 0.6653 0.6797
Fe ×1 at 0.9753 0.0058 0.5371
O ×1 at 0.3284 0.9303 0.0450
O ×1 at 0.4608 0.4192 0.2550
O ×1 at 0.2797 0.0976 0.2424
O ×1 at 0.8889 0.3781 0.0331
O ×1 at 0.7898 0.8296 0.5640
O ×1 at 0.5406 0.0439 0.4072
O ×1 at 0.8203 0.9719 0.1106
O ×1 at 0.9210 0.5821 0.3029
O ×1 at 0.7143 0.2640 0.5976
O ×1 at 0.2451 0.4851 0.4540
____________

Request:
Copy the lines further up from the one with "0.9886 0.9876" on.

Reply:
O ×1 at 0.9886 0.9876 0.2886
O ×1 at 0.0212 0.0242 0.6869
O ×1 at 0.4911 0.4903 0.2973
O ×1 at 0.5203 0.5230 0.6934
O ×1 at 0.4799 0.9829 0.0839
O ×1 at 0.5052 0.0060 0.4883
O ×1 at 0.9854 0.4772 0.0839
O ×1 at 0.0051 0.5062 0.4884
Volume 188.1 Å³ per formula unit, formation energy -1012 kcal/mol

---

# Relaxed crystal structures (±5 kJ/mol per atom)

BaFeHPO5
Space group P2_12_12_1 (No. 19), 36 atoms in the conventional cell
Cell: a = 5.244 Å, b = 8.714 Å, c = 9.508 Å
Ba ×4 at 0.9830 0.2491 0.6993
Fe ×4 at 0.9764 0.0367 0.0862
P ×4 at 0.4877 0.0779 0.9103
H ×4 at 0.4774 0.2626 0.6417
O ×4 at 0.0493 0.2539 0.1272
O ×4 at 0.5707 0.0443 0.0629
O ×4 at 0.1994 0.0483 0.8933
O ×4 at 0.8605 0.0221 0.3068
O ×4 at 0.4565 0.1826 0.5727
Volume 108.6 Å³ per formula unit, formation energy -2120 kJ/mol

BaHoFe4O7
Space group C2 (No. 5), 26 atoms in the conventional cell
Cell: a = 8.651 Å, b = 9.177 Å, c = 6.133 Å, β = 133.60 °
Ba ×2 at 0.0000 0.2541 0.5000
Ho ×2 at 0.0000 0.0025 0.0000
Fe ×4 at 0.4749 0.1148 0.7412
Fe ×4 at 0.7581 0.3791 0.7782
O ×4 at 0.8018 0.4780 0.1020
O ×4 at 0.8035 0.0286 0.5043
O ×2 at 0.0000 0.2448 0.0000
O ×2 at 0.5000 0.2543 0.0000
O ×2 at 0.5000 0.2442 0.5000
Volume 176.3 Å³ per formula unit, formation energy -2773 kJ/mol

BaHoFe4O7
Space group F-43m (No. 216), 52 atoms in the conventional cell
Cell: a = 8.971 Å
Ba ×4 at 0.2500 0.7500 0.2500
Ho ×4 at 0.0000 0.0000 0.0000
Fe ×16 at 0.3800 0.8800 0.8800
O ×24 at 0.2480 0.0000 0.0000
O ×4 at 0.2500 0.7500 0.7500
Volume 180.5 Å³ per formula unit, formation energy -2739 kJ/mol
Same arrangement of atoms: BaYFe4O7

Ba3HoFeUO9
Space group P1 (No. 1), 30 atoms in the conventional cell
Cell: a = 6.230 Å, b = 6.411 Å, c = 14.673 Å, α = 83.38 °, β = 83.08 °, γ = 61.13 °
Ba ×1 at 0.3400 0.3285 0.0789
Ba ×1 at 0.6265 0.6112 0.4637
Ba ×1 at 0.6383 0.6810 0.1675
Ba ×1 at 0.9106 0.0011 0.2767
Ba ×1 at 0.3349 0.4503 0.8099
Ba ×1 at 0.6694 0.7517 0.9059
Ho ×1 at 0.9864 0.1488 0.7309
Ho ×1 at 0.4240 0.1805 0.5594
U ×1 at 0.9988 0.0435 0.9890
U ×1 at 0.2457 0.3065 0.3436
Fe ×1 at 0.8643 0.6653 0.6797
Fe ×1 at 0.9753 0.0058 0.5371
O ×1 at 0.3284 0.9303 0.0450
O ×1 at 0.4608 0.4192 0.2550
O ×1 at 0.2797 0.0976 0.2424
O ×1 at 0.8889 0.3781 0.0331
O ×1 at 0.7898 0.8296 0.5640
O ×1 at 0.5406 0.0439 0.4072
O ×1 at 0.8203 0.9719 0.1106
O ×1 at 0.9210 0.5821 0.3029
O ×1 at 0.7143 0.2640 0.5976
O ×1 at 0.2451 0.4851 0.4540